Seeing skunks in your neighborhood or on your property may cause you to start asking questions like, “Why is there a skunk in my yard?” or “What attracts skunks to this location?” and, like everyone else, “How do I get rid of skunks?”
Another question is, “What does a skunk look like?” Skunks are easily identifiable with their black fur, white stripes, and bushy tails. They are about the size of a house cat and typically sleep during the day and become active after dark.
Skunks have basic survival needs that attract them to your yard. Keep reading to learn more about what they need to survive, the dangers of having a skunk in your yard, and how to get rid of them.
What Attracts Skunks to My Yard?
Skunks are attracted to residential neighborhoods because their survival depends on acquiring shelter, water, and food, each readily available in homes and backyards. Certain smells lure skunks to your property, such as rotting meats from leftovers in your trash. Steak, chicken, hot dogs, lunch meat, and other foods that produce a strong odor when decaying will attract skunks.
Skunks Look for Food
Skunks’ diets depend on availability and the season. They are omnivores and eat small mammals, including mice, rats, rabbits, moles, voles, and chicken eggs. In any season, they scavenge food scraps and pet and livestock feed. Skunks will eat any bird seed they can find, especially those that fall from a bird feeder in your yard. They will also steal from your garden if it is not protected.
The spring and summer seasons offer many food options, but a skunk’s diet primarily consists of insects, such as grasshoppers, bees, beetles, larvae, and crickets. One study analyzed the stomach contents of 414 skunks. They found 41.3% were insects, 22.1% were fruits and berries, 14.1% were mice, 12.9% were grains, and 22.5% were carrion, birds, and unidentified foods.
The skunk’s diet is less abundant in the fall and winter. It may include carrion, fruit, and seeds.
Skunks Look for Water
Skunks do not drink much water throughout the day. Food is their top concern. However, skunks strive to live no more than one to two miles from a water source. Water sources on your property or in your neighborhood that attract skunks include the following:
- Ponds of any size
- Swimming pools
- Bird baths or waterers
- Leaking garden hoses
- Leaky outdoor pipes or hydrants
- Condensation from air conditioning units
- Yard décor or unused items that hold rainwater
Stagnant water, livestock manure, compost piles, outdoor lights, and trash cans attract insects, which attract skunks. Yard clutter attracts mice and rats, which become a skunk’s prey.
Skunks Seek Shelter and Nesting Opportunities
Skunks find dens for nesting in various places. They typically take over abandoned or naturally formed spaces but will dig burrows if none exist. The main requirement for nesting is to be hidden, as they try to avoid encounters with humans and potential predators. Skunks also nest to stay warm, give birth, and raise their young.
Skunks often use multiple denning spots in the spring or summer. They give birth in late spring or early summer and will look for a den to birth their babies and then a different one to raise them. Skunks search for a den in fall and winter to stay warm until temperatures rise.
Each season, you may find a skunk sheltering in the following:
- In burrows
- Under wood or rock piles
- Under porches
Under buildings
- Under homes
- In basements or crawlspaces
- In culverts
- In drain pipes
- In rock crevices
What Signs Indicate Skunks Are in Your Yard?
Although skunks want to avoid human encounters, they leave obvious signs of activity in your yard.
- Small holes in your lawn are caused by skunks digging in the yard at night and searching for grubs and other insects.
- Skunk feces can be up to 1.5 inches in diameter and 2 inches long. They may contain their favorite foods, such as insects, nuts, and seeds.
- Overturned trash cans and scattered trash may be skunks—and not raccoons.
- Musty odors or skunk spray’s strong, foul aroma can take weeks to fade.
- Skunk noises include stomping, hissing, scratching, lip-smacking, squealing, etc.
Skunk Digging
Skunks know that grubs and other insects live under the grass in your lawn and the plants in your garden. During the summer and fall seasons, skunks can damage your landscape with their specific system for removing insects.
They first use their noses to find the perfect digging spot. They push the sod in with their nose and then use their claws to dig small, shallow holes that are three to four inches. A ring of loose soil usually surrounds the skunk holes in the yard.
What Are the Dangers of Skunks in Your Yard?
Skunks are most known for the awful-smelling liquid they spray when they feel threatened. They can spray up to 15 feet, so even if you think you are far enough away from them, you may not be. A skunk’s spray contains sulfuric acid. Indirect contact with the spray can cause nausea, and direct contact can cause vomiting and burning in your nose and eyes. Some people may experience respiratory issues.
Skunk spray is tough to eliminate. The smell can linger for days and weeks, even on pets that have been sprayed.
Additional skunk dangers include:
- Transmitting rabies, leptospirosis, canine hepatitis, distemper, intestinal roundworms, or tularemia through bites or scratches.
- Creating unstable foundations by burrowing under homes, sheds, or other buildings.
- Tripping on holes they dig in the yard.
How Do You Deter and Prevent Skunks in Your Yard?
There are multiple strategies for deterring and preventing skunks in your yard. Some methods are easier than others, and some require the help of a professional. Because skunks search for food, water, and shelter, you must eliminate all possibilities on your property. Here are some tips you can start implementing today:
- Properly store trash in secure garbage cans.
- Put garbage cans in an area out of a skunk’s reach.
- Surround your garden with mesh wire that you bury at least one foot underground and three inches above the ground.
+++
**Conformers (computed, gas phase, atoms numbered as in the SMILES, hydrogens last, ±0.4 kJ/mol)**

CN(C)c1cc([C@@H](S)P(C)C)c(S(N)(=O)=O)cc1/C=N/O

| conformer | shape | ΔE (kJ/mol) |
| --- | --- | --- |
| 1 | C1-N2-C4-C5 115°; C5-C6-C7-S8 -67°; C6-C7-S8-H30 -73°; C6-C7-P9-C10 60°; C6-C12-S13-N14 -176° | 0.00 |
| 2 | C1-N2-C4-C5 125°; C5-C6-C7-S8 -83°; C6-C7-S8-H30 49°; C6-C7-P9-C10 65°; C6-C12-S13-N14 -70° | 4.28 |
| 3 | C1-N2-C4-C5 122°; C5-C6-C7-S8 -28°; C6-C7-S8-H30 -70°; C6-C7-P9-C10 177°; C6-C12-S13-N14 83° | 7.03 |
| 4 | C1-N2-C4-C5 -16°; C5-C6-C7-S8 -51°; C6-C7-S8-H30 170°; C6-C7-P9-C10 -57°; C6-C12-S13-N14 -178° | 11.16 |
| 5 | C1-N2-C4-C5 -120°; C5-C6-C7-S8 -68°; C6-C7-S8-H30 84°; C6-C7-P9-C10 58°; C6-C12-S13-N14 -177° | 14.33 |

CN(C)c1cc(/C=N\O)c[nH]1

| conformer | shape | ΔE (kJ/mol) |
| --- | --- | --- |
| 1 | C1-N2-C4-C5 115°; C5-C6-C7-N8 -179°; C7-N8-O9-H20 -180° | 0.00 |
| 2 | C1-N2-C4-C5 -118°; C5-C6-C7-N8 -1°; C7-N8-O9-H20 -180° | 3.03 |

CN(C)c1cc(C=O)c2nccc(Cn3ncnn3)c2c1

| conformer | shape | ΔE (kJ/mol) |
| --- | --- | --- |
| 1 | C1-N2-C4-C5 -167°; C5-C6-C7-O8 0°; C12-C13-C14-N15 111°; C13-C14-N15-N16 -64° | 0.00 |
| 2 | C1-N2-C4-C5 171°; C5-C6-C7-O8 -1°; C12-C13-C14-N15 111°; C13-C14-N15-N16 -63° | 0.00 |
| 3 | C1-N2-C4-C5 19°; C5-C6-C7-O8 -1°; C12-C13-C14-N15 108°; C13-C14-N15-N16 107° | 4.41 |
| 4 | C1-N2-C4-C5 21°; C5-C6-C7-O8 -1°; C12-C13-C14-N15 -4°; C13-C14-N15-N16 -85° | 6.62 |

CN(C)c1cc(C=O)cc(/N=C\[C@@H]2CCc3nc[nH]c3SC2)c1

| conformer | shape | ΔE (kJ/mol) |
| --- | --- | --- |
| 1 | C1-N2-C4-C5 -14°; C5-C6-C7-O8 0°; C9-C10-N11-C12 110°; N11-C12-C13-C14 -125° | 0.00 |
| 2 | C1-N2-C4-C5 -19°; C5-C6-C7-O8 179°; C9-C10-N11-C12 86°; N11-C12-C13-C14 -127° | 2.23 |
| 3 | C1-N2-C4-C5 164°; C5-C6-C7-O8 179°; C9-C10-N11-C12 86°; N11-C12-C13-C14 -127° | 2.65 |
| 4 | C1-N2-C4-C5 -164°; C5-C6-C7-O8 1°; C9-C10-N11-C12 92°; N11-C12-C13-C14 -118° | 5.60 |
| 5 | C1-N2-C4-C5 164°; C5-C6-C7-O8 -178°; C9-C10-N11-C12 -83°; N11-C12-C13-C14 -116° | 6.49 |

CN(C)c1cc(C=O)ccc1S(=O)(=O)[C@@H]1NC[C@@H]2NCC[C@H]2N1

| conformer | shape | ΔE (kJ/mol) |
| --- | --- | --- |
| 1 | C1-N2-C4-C5 -93°; C5-C6-C7-O8 -1°; C10-C11-S12-O13 -7°; C11-S12-C15-N16 -101°; S12 on C15 axial; N19 on C18 equatorial; C21 on C22 equatorial | 0.00 |
| 2 | C1-N2-C4-C5 -32°; C5-C6-C7-O8 1°; C10-C11-S12-O13 -122°; C11-S12-C15-N16 -132°; S12 on C15 axial; N19 on C18 equatorial; C21 on C22 equatorial | 0.22 |
| 3 | C1-N2-C4-C5 -97°; C5-C6-C7-O8 -1°; C10-C11-S12-O13 -7°; C11-S12-C15-N16 170°; S12 on C15 axial; N19 on C18 equatorial; C21 on C22 equatorial | 2.52 |
| 4 | C1-N2-C4-C5 32°; C5-C6-C7-O8 180°; C10-C11-S12-O13 -2°; C11-S12-C15-N16 -173°; S12 on C15 axial; N19 on C18 equatorial; C21 on C22 equatorial | 3.38 |
| 5 | C1-N2-C4-C5 -29°; C5-C6-C7-O8 -180°; C10-C11-S12-O13 -135°; C11-S12-C15-N16 26°; S12 on C15 axial; N19 on C18 equatorial; C21 on C22 equatorial | 10.26 |

CN(C)c1cc(C=O)ccc1S(=O)(=O)[C@@H]1NC[C@H]2NCC[C@@H]2N1

| conformer | shape | ΔE (kJ/mol) |
| --- | --- | --- |
| 1 | C1-N2-C4-C5 94°; C5-C6-C7-O8 1°; C10-C11-S12-O13 3°; C11-S12-C15-N16 -70°; S12 on C15 equatorial; N19 on C18 equatorial; C21 on C22 equatorial | 0.00 |
| 2 | C1-N2-C4-C5 95°; C5-C6-C7-O8 1°; C10-C11-S12-O13 2°; C11-S12-C15-N16 -70°; S12 on C15 equatorial; N19 on C18 equatorial; C21 on C22 equatorial | 2.03 |
| 3 | C1-N2-C4-C5 -89°; C5-C6-C7-O8 -1°; C10-C11-S12-O13 118°; C11-S12-C15-N16 169°; S12 on C15 equatorial; N19 on C18 equatorial; C21 on C22 equatorial | 3.20 |
+++
The article goes on here.
- Properly store pet and livestock feed.
- Don’t overfill bird feeders.
- Avoid throwing out food scraps in your yard.
- Enclose open spaces under decks and porches and secure openings to basements and crawlspaces.
- Remove wood and rock piles and clutter in your yard.
Most importantly, implement as many exclusions as possible, making your yard and home unattractive to skunks and their many prey. Hiring professionals to help with exclusion services is highly recommended. They are experts in keeping skunks away and getting them to leave.
How Do You Get a Skunk to Leave?
If you see a skunk in your yard, you have DIY and professional options to consider. If you can locate their den, try blocking the entrance when they are out at night, forcing them to look for shelter elsewhere. You can also try using strong smells, loud noises, and bright lights to make them uncomfortable enough to want to leave. You may also try homemade and commercial skunk repellents.
Because some methods to get a skunk to leave can pose a risk, contact a professional to do the job. They have safe and humane methods that work, including trapping, repellents, and exclusions.
Can You Use Skunk Repellents?
Some skunk repellents are easy and safe, like placing used kitty litter next to their nesting spot. Skunks will want to avoid the litter and likely move to another den. You can also try rags soaked in ammonia or mothballs, both of which have strong smells.
You may have been told to try predator urine, cayenne pepper, or castor oil as repellents. However, they are not highly effective and may even harm children and pets if they are found and handled.
Some homeowners try placing bright lights in the opening of a skunk’s den. This technique may work best in winter, but the light may attract insects in summer, giving skunks a reason to stay. Others place a radio in the den to scare skunks away. If this works, it usually only works during the daytime when skunks try to sleep.
How Do Professional Skunk Removal Services Work?
Professional skunk removal services protect you and the skunk from harm. They have tools and equipment for humane removal and know the laws regarding relocating the animal and testing it for diseases.
When you contact the experts, like those at Critter Control, you receive a thorough inspection of your property and identification of all possible skunk dens and signs of activity. They can point out the damages a skunk caused and recommend repairs. Professionals can implement numerous exclusions to prevent future visits from skunks.
Contact the Critter Control experts if you suspect a skunk is living on your property. They have extensive training and skunk removal experience and can quickly and effectively eliminate your skunk problem.
Call them at 1-800-274-8837 or contact them online today.